*** ----> Criminal background check costs a Bahraini man his right to vote | THE DAILY TRIBUNE | KINGDOM OF BAHRAIN

Criminal background check costs a Bahraini man his right to vote

TDT | Manama           

The Daily Tribune – www.newsofbahrain.com

(simulation data from elsewhere)
____________
# Reaction thermochemistry, computed (isolated molecules, 298.15 K, ±0.02 eV)

| reaction | type | reaction enthalpy (eV) |
| --- | --- | --- |
| CC(CC[N+](=O)[O-])OO + ClCl = O=[N+]([O-])CCC(CCl)OO + Cl | chlorination of a saturated carbon | -1.133 |
| CC(CC[N+](=O)[O-])OO + C = CC(C)OO + CC[N+](=O)[O-] | exchange of groups with methane | 0.180 |
| CC(CC[N+](=O)[O-])OO + [H][H] = CC(O)CC[N+](=O)[O-] + O | reduction of the hydroperoxide with hydrogen | -3.249 |
| CC(CC[N+](=O)[O-])OO = CC(=O)CC[N+](=O)[O-] + O | loss of water from the hydroperoxide | -2.642 |
| CC(CC[N+](=O)[O-])OO + ClCl = CC(Cl)(CC[N+](=O)[O-])OO + Cl | chlorination of a saturated carbon | -1.406 |
| CC(CC[N+](=O)[O-])OO + CSC = CC(O)CC[N+](=O)[O-] + CS(C)=O | oxidation of dimethyl sulfide by the hydroperoxide | -1.926 |
| CC(CC[N+](=O)[O-])OO + 3 [H][H] = CC(CCN)OO + 2 O | reduction of the nitro group with hydrogen | -4.525 |
| COC=CC(F)F + [H][H] = COCCC(F)F | hydrogenation of the C=C bond | -1.162 |
| COC=CC(F)F + O = COCC(O)C(F)F | addition of water to the C=C bond | -0.279 |
| COC=CC(F)F + C = CC=COC + FCF | exchange of groups with methane | 0.377 |
| COC=CC(F)F + ClCl = FC(F)C=COCCl + Cl | chlorination of a saturated carbon | -1.207 |
| COC=CC(F)F + C = C=COC + CC(F)F | exchange of groups with methane | 0.085 |
| COC=CC(F)F + Cl = COC(Cl)CC(F)F | addition of hydrogen chloride to the C=C bond | -0.698 |
| COC=CC(F)F + O = COC(O)CC(F)F | addition of water to the C=C bond | -0.685 |
| COC=CC(F)F + Br = COC(Br)CC(F)F | addition of hydrogen bromide to the C=C bond | -0.764 |
| CCCP + ClCl = PCCCCl + Cl | chlorination of a saturated carbon | -1.246 |
| CCCP + C = CC + CCP | exchange of groups with methane | 0.126 |
| CCCP + ClCl = CCC(P)Cl + Cl | chlorination of a saturated carbon | -1.242 |
| COCC1CCCC1 + C = CC1CCCC1 + COC | exchange of groups with methane | 0.243 |
| COCC1CCCC1 + ClCl = COCC1(Cl)CCCC1 + Cl | chlorination of a saturated carbon | -1.467 |
| COCC1CCCC1 + ClCl = COCC1CCCC1Cl + Cl | chlorination of a saturated carbon | -1.416 |
| FC(F)C1CCCC1 + C = CC1CCCC1 + FCF | exchange of groups with methane | 0.416 |
| FC(F)C1CCCC1 + ClCl = FC(F)(Cl)C1CCCC1 + Cl | chlorination of a saturated carbon | -1.323 |
| FC(F)C1CCCC1 + ClCl = FC(F)C1(Cl)CCCC1 + Cl | chlorination of a saturated carbon | -1.318 |
| FC1CC(S)CO1 + ClCl = FC1CC(S)C(Cl)O1 + Cl | chlorination of a saturated carbon | -1.406 |
| FC1CC(S)CO1 + ClCl = FC1OCC(S)C1Cl + Cl | chlorination of a saturated carbon | -1.234 |
| O=C(O)c1cncs1 + ClCl = O=C(O)c1scnc1Cl + Cl | chlorination of the aromatic ring | -1.100 |
| O=C(O)c1cncs1 = c1cscn1 + O=C=O | loss of carbon dioxide | -0.255 |
| O=C(O)c1cncs1 + CN = CNC(=O)c1cncs1 + O | condensation of the acid with methylamine | -0.285 |
| O=C(O)c1cncs1 + CO = COC(=O)c1cncs1 + O | esterification with methanol | -0.226 |
| O=C(O)c1cncs1 + O[N+](=O)[O-] = O=C(O)c1scnc1[N+](=O)[O-] + O | nitration of the aromatic ring with nitric acid | -0.907 |
| O=C(O)c1cncs1 + ClCl = O=C(O)c1cnc(Cl)s1 + Cl | chlorination of the aromatic ring | -1.154 |
| O=C(O)c1cncs1 + C = Cc1cncs1 + O=CO | exchange of groups with methane | 0.346 |
| O=C(O)c1cncs1 + O[N+](=O)[O-] = O=C(O)c1cnc([N+](=O)[O-])s1 + O | nitration of the aromatic ring with nitric acid | -0.953 |
| CC(=O)C(F)F + C = CC + O=CC(F)F | exchange of groups with methane | 0.498 |
| CC(=O)C(F)F + CO = COC(C)(O)C(F)F | addition of methanol to the carbonyl group | -0.564 |
____________

What goes around will come around. A Bahrain man learned the meaning of this saying quite painfully the other day in a Courtroom. The incident happened when the person in question approached the Second Civil Supreme Court of Appeal, appealing a decision to drop his name from the voters’ list.

Tautomers (calculated, gas phase, 298.15 K, machine-learned potential, ±1.9 kJ/mol)

tautomer A           tautomer B         ΔH (A to B) (kJ/mol)  ΔG (A to B) (kJ/mol)  B at equilibrium (%)
OC1=CCC1O            O=C1CCC1O          -57.4                 -58.6                 >99
OC1=CCC1OC(F)(F)F    O=C1CCC1OC(F)(F)F  -46.8                 -48.5                 >99
OC1=C(OC(F)(F)F)CC1  O=C1CCC1OC(F)(F)F  -50.1                 -51.6                 >99

The court, however, after reviewing the appeal, told him that he did not stand a chance to vote because he had committed crimes against honour and trust. The court reminded him that he had in his name a previous conviction for practising as a pharmacist in the Kingdom without a licence. The Court ruling came in an appeal filed by the man challenging a supervisory committee decision in the Muharraq Governorate.

What follows is a table of results that someone left in the article.
'''
**Bonds broken and formed (calculated, gas phase, 298.15 K, bond dissociation enthalpies in kJ/mol, ±2 kJ/mol)**

C#CC1CC(O)CO1 + chloromethane, CCl → methane, C + C#CC1CC(O)(Cl)CO1
Broken: H-C in C#CC1CC(O)CO1 405.2, C-Cl in chloromethane, CCl 349.7
Formed: H-C in methane, C 438.0, C-Cl in C#CC1CC(O)(Cl)CO1 348.9
ΔH = 754.9 - 786.9 = -32.0 kJ/mol
'''
The article goes on here.

After finding that his name was not on the voters’ list, the man filed a request before the supervisory committee. The committee, after a review, rejected the application and informed him that in a text message, following which he approached the court. Explaining the rationale behind the ruling, the court said that universal suffrage gives the right to vote to all citizens. However, there will be an exception when it comes to criminal offences. The court said that the law deprives that right to anyone convicted of a felony or a crime involving dishonesty or honour unless rehabilitated.

“He shall not have received jail terms in one of the electoral crimes stipulated in Decree-Law No. 3 of 2002 unless the sentence is suspended or received rehabilitation.” In this case, the court said that the appellant had failed one of the conditions of not having criminal precedence.

The court viewed that selling drugs without registration and storing them outside a pharmacy in an unlicenced place are crimes against honour and trust. The court also pointed out that the appellant failed to provide evidence for his rehabilitation. “Therefore, he is deprived of the right to vote following Article 3 of Decree-Law No. 14 of 2002 regarding the exercise of political rights replaced by Law No. 36 of 2006.”


The court confirmed the judgment of the election supervisory committee to drop the man’s names from the voters’ list. The court also ordered the appellant to bear the expenses incurred. In a similar case reported by Tribune, a sitting MP got his request for inclusion in the voters’ list rejected for swearing at a woman in 2019.

The High Appeals Court rejected the appeal by the MP against cancelling his candidature on account of the old conviction. The MP was found guilty in a phone harassment case filed by a woman. However, despite receiving a conviction, he was saved from paying penalties at that time after the Bahraini parliament refused to lift his immunity. But it proved fatal this time.